=====
Relaxed crystal structures (calculated, ±3 kJ/mol per atom)

### K15Nd7Zr9P24O96
Space group P1 (No. 1), 151 atoms in the conventional cell
Cell: a = 10.238 Å, b = 10.337 Å, c = 20.506 Å, α = 89.93 °, β = 89.73 °, γ = 89.60 °
K: neighbours 9 to 12 O at 2.56–3.55 Å
Nd: neighbours 6 to 8 O at 2.29–3.05 Å
Zr: neighbours 6 O at 1.99–2.14 Å
P: neighbours 4 O at 1.50–1.56 Å
O: neighbours 1 P at 1.50–1.56 Å, 0 to 1 Zr at 1.99–2.14 Å, 0 to 3 K at 2.56–3.55 Å, 0 to 2 Nd at 2.29–3.05 Å
Volume 2170.1 Å³ per formula unit, formation energy -44415 kJ/mol

---

### OsC6Sb2O6F12
Space group P4/mnc (No. 128), 54 atoms in the conventional cell
Cell: a = 8.099 Å, c = 12.152 Å
Sb ×4 at 0.5000 0.0000 0.7500
Os ×2 at 0.0000 0.0000 0.5000
C ×8 at 0.1313 0.2123 0.5000
C ×4 at 0.5000 0.5000 0.1660
O ×8 at 0.7971 0.6695 0.5000
O ×4 at 0.5000 0.5000 0.2582
F ×8 at 0.8364 0.6636 0.7500
F ×16 at 0.8789 0.3909 0.8602
Volume 398.6 Å³ per formula unit, formation energy -4469 kJ/mol
Same arrangement of atoms: RuC6Sb2O6F12

---

### Li2FeF5
Space group P-1 (No. 2), 16 atoms in the conventional cell
Cell: a = 5.000 Å, b = 5.567 Å, c = 7.030 Å, α = 108.91 °, β = 90.23 °, γ = 116.09 °
Li ×1 at 0.5000 0.0000 0.5000
Li ×2 at 0.8461 0.7169 0.7808
Li ×1 at 0.5000 0.0000 0.0000
Fe ×2 at 0.1253 0.2526 0.7270
F ×2 at 0.1474 0.6128 0.8374
F ×2 at 0.4919 0.6362 0.3515
F ×2 at 0.0695 0.8405 0.5539
F ×2 at 0.2823 0.9796 0.2455
F ×2 at 0.7442 0.8146 0.0499
Volume 81.9 Å³ per formula unit, formation energy -2231 kJ/mol

---

### CsMg6SbO8
Space group P1 (No. 1), 16 atoms in the conventional cell
Cell: a = 5.540 Å, b = 5.632 Å, c = 7.961 Å, α = 103.30 °, β = 108.18 °, γ = 100.56 °
Cs ×1 at 0.6777 0.7316 0.8400
Mg ×1 at 0.8555 0.3411 0.0905
Mg ×1 at 0.9467 0.6146 0.4724
Mg ×1 at 0.9326 0.3225 0.7160
Mg ×1 at 0.4161 0.3676 0.1966
Mg ×1 at 0.2634 0.0252 0.8382
Mg ×1 at 0.7477 0.0064 0.2996
Sb ×1 at 0.3259 0.0886 0.4689
O ×1 at 0.5430 0.1924 0.7348
O ×1 at 0.1186 0.3027 0.3357
O ×1 at 0.1262 0.6560 0.7282
O ×1 at 0.7421 0.6331 0.2223
O ×1 at 0.0988 0.2792 0.9631
O ×1 at 0.6457 0.3185 0.4512
O ×1 at 0.5518 0.0937 0.0818
O ×1 at 0.0082 0.0266 0.5607
Volume 220.7 Å³ per formula unit, formation energy -3824 kJ/mol

---

Relaxed crystal structure (±1.5 kcal/mol per atom)

### Th2Ni7
Space group R-3m (No. 166), 54 atoms in the conventional cell
Cell: a = 4.975 Å, c = 36.923 Å
Th ×6 at 0.0000 0.0000 0.9506; neighbours 18 Ni at 2.88–3.33 Å, 8 Th at 3.54–4.97 Å
Th ×6 at 0.0000 0.0000 0.8546; neighbours 12 Ni at 2.82–3.24 Å, 10 Th at 3.27–4.97 Å
Ni ×18 at 0.0007 0.5003 0.8908; neighbours 7 Ni at 2.46–2.56 Å, 5 Th at 2.82–3.33 Å
Ni ×9 at 0.5000 0.0000 0.0000; neighbours 8 Ni at 2.48 Å, 4 Th at 3.08 Å
Ni ×6 at 0.0000 0.0000 0.7216; neighbours 9 Ni at 2.46–2.87 Å, 3 Th at 2.88 Å
Ni ×6 at 0.6667 0.3333 0.9453; neighbours 9 Ni at 2.48–2.87 Å, 3 Th at 2.88 Å
Ni ×3 at 0.6667 0.3333 0.8333; neighbours 6 Ni at 2.56 Å, 6 Th at 2.98 Å
Volume 131.9 Å³ per formula unit, formation energy -89 kcal/mol
Same arrangement of atoms: Ce2Co7, La2Ni7, Pr2Co7, La2Co7
=====

Starting at the line with "166), 54", write out the rest of the lines further up.

Space group R-3m (No. 166), 54 atoms in the conventional cell
Cell: a = 4.975 Å, c = 36.923 Å
Th ×6 at 0.0000 0.0000 0.9506; neighbours 18 Ni at 2.88–3.33 Å, 8 Th at 3.54–4.97 Å
Th ×6 at 0.0000 0.0000 0.8546; neighbours 12 Ni at 2.82–3.24 Å, 10 Th at 3.27–4.97 Å
Ni ×18 at 0.0007 0.5003 0.8908; neighbours 7 Ni at 2.46–2.56 Å, 5 Th at 2.82–3.33 Å
Ni ×9 at 0.5000 0.0000 0.0000; neighbours 8 Ni at 2.48 Å, 4 Th at 3.08 Å
Ni ×6 at 0.0000 0.0000 0.7216; neighbours 9 Ni at 2.46–2.87 Å, 3 Th at 2.88 Å
Ni ×6 at 0.6667 0.3333 0.9453; neighbours 9 Ni at 2.48–2.87 Å, 3 Th at 2.88 Å
Ni ×3 at 0.6667 0.3333 0.8333; neighbours 6 Ni at 2.56 Å, 6 Th at 2.98 Å
Volume 131.9 Å³ per formula unit, formation energy -89 kcal/mol
Same arrangement of atoms: Ce2Co7, La2Ni7, Pr2Co7, La2Co7